Material.
<<<
# Relaxed crystal structure (calculated, ±0.7 kcal/mol per atom)

MoP4O13
Space group P2_12_12_1 (No. 19), 72 atoms in the conventional cell
Cell: a = 6.997 Å, b = 8.081 Å, c = 16.099 Å
Mo ×4 at 0.7570 0.2600 0.7679
P ×4 at 0.8803 0.9018 0.8426
P ×4 at 0.8874 0.3839 0.3421
P ×4 at 0.9306 0.8913 0.5814
P ×4 at 0.0861 0.8302 0.4150
O ×4 at 0.9451 0.3087 0.8492
O ×4 at 0.9916 0.7894 0.5020
O ×4 at 0.8764 0.4350 0.4275
O ×4 at 0.9156 0.8108 0.1888
O ×4 at 0.0588 0.5694 0.9203
O ×4 at 0.0784 0.8264 0.8137
O ×4 at 0.1445 0.4547 0.5727
O ×4 at 0.0791 0.2923 0.1464
O ×4 at 0.1505 0.5370 0.7260
O ×4 at 0.1766 0.9896 0.4059
O ×4 at 0.1569 0.0214 0.2243
O ×4 at 0.2207 0.6744 0.4012
O ×4 at 0.2460 0.7404 0.1914
Volume 227.6 Å³ per formula unit, formation energy -873 kcal/mol

---

# Relaxed crystal structures

### MoPO4
Space group P-1 (No. 2), 48 atoms in the conventional cell
Cell: a = 5.179 Å, b = 9.619 Å, c = 12.868 Å, α = 91.00 °, β = 101.25 °, γ = 105.36 °
Mo ×2 at 0.1581 0.7610 0.9758
Mo ×2 at 0.9034 0.7373 0.5132
Mo ×1 at 0.5000 0.5000 0.0000
Mo ×2 at 0.9134 0.2492 0.2389
Mo ×1 at 0.5000 0.0000 0.5000
P ×2 at 0.8931 0.4183 0.8478
P ×2 at 0.3916 0.5871 0.6287
P ×2 at 0.3203 0.0747 0.1171
P ×2 at 0.8717 0.9288 0.3451
O ×2 at 0.8739 0.6253 0.0691
O ×2 at 0.8018 0.0848 0.9118
O ×2 at 0.3309 0.1268 0.5752
O ×2 at 0.2605 0.6779 0.5483
O ×2 at 0.3313 0.6250 0.0806
O ×2 at 0.3190 0.6122 0.7352
O ×2 at 0.5576 0.8466 0.9718
O ×2 at 0.0845 0.1416 0.1344
O ×2 at 0.3077 0.4290 0.5923
O ×2 at 0.0290 0.4112 0.1396
O ×2 at 0.7883 0.8669 0.2368
O ×2 at 0.7117 0.6463 0.6393
O ×2 at 0.8214 0.3560 0.7398
O ×2 at 0.0514 0.9016 0.6398
O ×2 at 0.8770 0.1143 0.5826
O ×2 at 0.5365 0.1055 0.2191
Volume 75.6 Å³ per formula unit, formation energy -268 kcal/mol

---

### MoP2O7
Space group P2_1/c (No. 14), 40 atoms in the conventional cell
Cell: a = 7.068 Å, b = 8.131 Å, c = 9.123 Å, β = 114.53 °
Mo ×4 at 0.7690 0.5934 0.8920
P ×4 at 0.0786 0.7712 0.7511
P ×4 at 0.5489 0.2332 0.9613
O ×4 at 0.2654 0.8558 0.8990
O ×4 at 0.5307 0.6092 0.6718
O ×4 at 0.6275 0.3929 0.9235
O ×4 at 0.3820 0.2317 0.5236
O ×4 at 0.8633 0.1227 0.8089
O ×4 at 0.9055 0.7520 0.8111
O ×4 at 0.9819 0.4198 0.8719
Volume 119.3 Å³ per formula unit, formation energy -503 kcal/mol
>>>

Request.
Count the lines above that hold "P-1".

Reply.
1